Data.
/*
Relaxed crystal structures (computed, from a machine-learned potential, ±5 kJ/mol per atom)

### RbLuP2O7
Space group P2_1/c (No. 14), 44 atoms in the conventional cell
Cell: a = 7.633 Å, b = 10.757 Å, c = 8.582 Å, β = 105.55 °
Rb ×4 at 0.1869 0.6796 0.0601; neighbours 10 O at 2.90–3.44 Å
Lu ×4 at 0.2334 0.0972 0.2537; neighbours 6 O at 2.15–2.22 Å
P ×4 at 0.5618 0.8615 0.3120; neighbours 4 O at 1.51–1.61 Å
P ×4 at 0.1310 0.0999 0.8184; neighbours 4 O at 1.50–1.61 Å
O ×4 at 0.0098 0.4990 0.2179; neighbours 1 P at 1.52 Å, 1 Lu at 2.21 Å, 2 Rb at 2.90–3.12 Å
O ×4 at 0.9232 0.7714 0.2508; neighbours 1 P at 1.52 Å, 1 Lu at 2.22 Å, 2 Rb at 2.92–3.08 Å
O ×4 at 0.1395 0.0919 0.9946; neighbours 1 P at 1.50 Å, 1 Lu at 2.15 Å, 1 Rb at 3.44 Å
O ×4 at 0.3743 0.5809 0.7677; neighbours 1 P at 1.51 Å, 1 Lu at 2.18 Å, 2 Rb at 3.24–3.38 Å
O ×4 at 0.3328 0.4290 0.3043; neighbours 2 P at 1.61 Å, 1 Rb at 3.41 Å
O ×4 at 0.5501 0.7755 0.7697; neighbours 1 P at 1.51 Å, 1 Lu at 2.20 Å, 1 Rb at 2.91 Å
O ×4 at 0.3299 0.1096 0.5173; neighbours 1 P at 1.51 Å, 1 Lu at 2.19 Å, 1 Rb at 3.35 Å
Volume 169.7 Å³ per formula unit, formation energy -3213 kJ/mol

### AgAu2Cd
Space group I-4m2 (No. 119), 8 atoms in the conventional cell
Cell: a = 4.101 Å, c = 8.200 Å
Cd ×2 at 0.5000 0.0000 0.2500; neighbours 8 Au at 2.90 Å, 4 Ag at 2.90 Å
Ag ×2 at 0.0000 0.0000 0.0000; neighbours 8 Au at 2.90 Å, 4 Cd at 2.90 Å
Au ×2 at 0.0000 0.5000 0.2500; neighbours 4 Au at 2.90 Å, 4 Ag at 2.90 Å, 4 Cd at 2.90 Å
Au ×2 at 0.5000 0.5000 0.0000; neighbours 4 Au at 2.90 Å, 4 Cd at 2.90 Å, 4 Ag at 2.90 Å
Volume 69.0 Å³ per formula unit, formation energy -60 kJ/mol

### BaSrMg6
Space group Pm (No. 6), 8 atoms in the conventional cell
Cell: a = 6.442 Å, b = 4.993 Å, c = 8.431 Å, β = 110.43 °
Ba ×1 at 0.7709 0.5000 0.4297; neighbours 13 Mg at 3.38–4.17 Å, 3 Sr at 4.37–4.80 Å, 2 Ba at 4.99 Å
Sr ×1 at 0.4736 0.5000 0.8225; neighbours 11 Mg at 3.37–4.13 Å, 3 Ba at 4.37–4.80 Å
Mg ×1 at 0.0313 0.5000 0.9487; neighbours 7 Mg at 2.78–3.30 Å, 2 Sr at 3.37 Å, 1 Ba at 4.10 Å
Mg ×1 at 0.2120 0.5000 0.2998; neighbours 7 Mg at 2.78–3.31 Å, 2 Ba at 3.38 Å, 1 Sr at 4.13 Å
Mg ×1 at 0.9777 0.0000 0.7544; neighbours 5 Mg at 2.94–3.42 Å, 2 Ba at 3.60 Å, 2 Sr at 3.94 Å
Mg ×1 at 0.8746 0.0000 0.1177; neighbours 8 Mg at 3.15–3.41 Å, 2 Sr at 3.82 Å, 2 Ba at 3.85 Å
Mg ×1 at 0.2930 0.0000 0.5017; neighbours 5 Mg at 2.96–3.42 Å, 2 Sr at 3.56 Å, 4 Ba at 4.06–4.17 Å
Mg ×1 at 0.3671 0.0000 0.1254; neighbours 8 Mg at 3.15–3.37 Å, 2 Sr at 3.80 Å, 2 Ba at 3.86 Å
Volume 254.1 Å³ per formula unit, formation energy 6 kJ/mol

* * *

## Crystal structures (calculated, machine-learned potential, ±0.03 eV/atom)

BaCuDy2O5
Space group Pnma (No. 62), 36 atoms in the conventional cell
Cell: a = 12.159 Å, b = 5.655 Å, c = 7.103 Å
Ba ×4 at 0.9050 0.2500 0.5715
Dy ×4 at 0.0741 0.2500 0.1025
Dy ×4 at 0.2885 0.2500 0.3829
Cu ×4 at 0.6598 0.2500 0.7872
O ×4 at 0.1007 0.2500 0.4182
O ×8 at 0.7728 0.0040 0.8571
O ×8 at 0.5667 0.4935 0.6666
Volume 122.1 Å³ per formula unit, formation energy -3.055 eV/atom

Ba2MgCu4ErO8
Space group Pm (No. 6), 16 atoms in the conventional cell
Cell: a = 3.769 Å, b = 3.860 Å, c = 15.241 Å, β = 95.86 °
Ba ×1 at 0.4076 0.5000 0.7718
Ba ×1 at 0.6032 0.5000 0.2463
Er ×1 at 0.5058 0.5000 0.0092
Mg ×1 at 0.6503 0.5000 0.4753
Cu ×1 at 0.9619 0.0000 0.9030
Cu ×1 at 0.0505 0.0000 0.1168
Cu ×1 at 0.8243 0.0000 0.6170
Cu ×1 at 0.0911 0.0000 0.4008
O ×1 at 0.7242 0.0000 0.4970
O ×1 at 0.1332 0.5000 0.4203
*/

Task.
Give each line before this that contains "computed".

Answer.
Relaxed crystal structures (computed, from a machine-learned potential, ±5 kJ/mol per atom)